Table index check

Yeah Im literally so confused right now I dont know what to do at all

Aren’t you just rechecking if the value exists, even though you’ve looped through the table and have gotten that value?

The piece is interrupted here by numbers from a calculation:
+++
Relaxed crystal structure (calculated, ±5 kJ/mol per atom)

### Er2ZnGa
Space group Fm-3m (No. 225), 16 atoms in the conventional cell
Cell: a = 6.990 Å
Er ×8 at 0.2500 0.7500 0.2500
Zn ×4 at 0.5000 0.0000 0.0000
Ga ×4 at 0.0000 0.5000 0.5000
Volume 85.4 Å³ per formula unit, formation energy -212 kJ/mol


Relaxed crystal structures (±0.05 eV per atom)

### Tb3Pd4
Space group R-3 (No. 148), 42 atoms in the conventional cell
Cell: a = 13.155 Å, c = 5.671 Å
Tb ×18 at 0.4560 0.2919 0.5693; neighbours 9 Pd at 2.84–3.30 Å, 9 Tb at 3.44–4.41 Å
Pd ×3 at 0.6667 0.3333 0.3333; neighbours 2 Pd at 2.84 Å, 6 Tb at 2.87 Å
Pd ×3 at 0.6667 0.3333 0.8333; neighbours 2 Pd at 2.84 Å, 6 Tb at 2.95 Å
Pd ×18 at 0.4488 0.0628 0.6125; neighbours 7 Tb at 2.84–3.30 Å, 3 Pd at 2.90–2.96 Å
Volume 141.7 Å³ per formula unit, formation energy -6.53 eV per formula unit

### Ca2H2S2O9
Space group P3_1 (No. 144), 45 atoms in the conventional cell
Cell: a = 6.883 Å, c = 12.584 Å
Ca ×3 at 0.4563 0.4590 0.3083; neighbours 8 O at 2.36–2.67 Å
Ca ×3 at 0.9931 0.5633 0.4758; neighbours 9 O at 2.38–2.62 Å
H ×3 at 0.9127 0.8994 0.2197; neighbours 1 O at 0.97 Å
H ×3 at 0.0669 0.0797 0.1403; neighbours 1 O at 0.97 Å
S ×3 at 0.4520 0.4496 0.0594; neighbours 4 O at 1.47 Å
S ×3 at 0.0066 0.5640 0.2244; neighbours 4 O at 1.47 Å
O ×3 at 0.2581 0.4112 0.9951; neighbours 1 S at 1.47 Å, 2 Ca at 2.36–2.62 Å
O ×3 at 0.5156 0.6358 0.1343; neighbours 1 S at 1.47 Å, 2 Ca at 2.39–2.44 Å
O ×3 at 0.3966 0.2505 0.1247; neighbours 1 S at 1.47 Å, 2 Ca at 2.51–2.64 Å
O ×3 at 0.6357 0.5001 0.9845; neighbours 1 S at 1.47 Å, 2 Ca at 2.39–2.51 Å
O ×3 at 0.8684 0.6245 0.2921; neighbours 1 S at 1.48 Å, 2 Ca at 2.48–2.57 Å
O ×3 at 0.1640 0.7564 0.1596; neighbours 1 S at 1.47 Å, 2 Ca at 2.45–2.67 Å
O ×3 at 0.1230 0.4892 0.2972; neighbours 1 S at 1.47 Å, 2 Ca at 2.41–2.56 Å
O ×3 at 0.8634 0.3871 0.1487; neighbours 1 S at 1.47 Å, 2 Ca at 2.38–2.41 Å
O ×3 at 0.9283 0.0254 0.1791; neighbours 2 H at 0.97 Å, 1 Ca at 2.45 Å
Volume 172.1 Å³ per formula unit, formation energy -33.27 eV per formula unit

### TlMgCl3
Space group Pnma (No. 62), 20 atoms in the conventional cell
Cell: a = 6.945 Å, b = 9.903 Å, c = 6.949 Å
Mg ×4 at 0.5000 0.5000 0.5000; neighbours 6 Cl at 2.48 Å
Tl ×4 at 0.0203 0.7500 0.4980; neighbours 8 Cl at 3.23–3.49 Å
Cl ×8 at 0.2787 0.5177 0.2213; neighbours 2 Mg at 2.48 Å, 3 Tl at 3.23–3.49 Å
Cl ×4 at 0.9988 0.7500 0.9647; neighbours 2 Mg at 2.49 Å, 2 Tl at 3.25–3.33 Å
Volume 119.5 Å³ per formula unit, formation energy -8.87 eV per formula unit
+++
The piece goes on here.


I need to check if the the info in the mission which is the name i need is the index of the uncomplete mission table

I am deriving two conclusions as to what you are trying to do:

Pasted in at this point: calculated results
+++
L3ZnH5 (I4/mcm), L = K, Rb and Cs (computed, from a machine-learned potential, ±5 kJ/mol per atom)

compound  a (Å)  c (Å)   volume per formula unit (Å³)  L–H distance (Å)  formation energy (kJ/mol)
K3ZnH5    7.390  11.102  151.6                         2.69              -245
Rb3ZnH5   7.736  11.548  172.8                         2.84              -242
Cs3ZnH5   8.096  12.082  198.0                         2.98              -261
+++
The text goes on here.

  1. Are you trying to check whether the mission’s key matches the name stored in the array?
for missionName, missionContents in pairs(UncompletedMissions) do
    if missionName == missionContents[1] then
        warn("doesn't match!")
  1. Are you trying to retrieve the mission’s contents as long as you know the name?
local function getUncompletedMissionContents(missionName)
    local missionContents = UncompletedMissions[missionName]

    if missionContents then
        return missionContents
        print("This mission is already complete!")
side note

I think you would benefit a lot from making the mission contents a dictionary:

local info = {
    [name] = {
        Name = name,
        Type = typ,
        Description = des,
        Reward = reward,
        Progress = prog,
        Argument = arg[1] -- can't be inferred lol

____________
Relaxed crystal structures (computed, ±0.05 eV per atom)

### KHSeO4
Space group Pbca (No. 61), 112 atoms in the conventional cell
Cell: a = 8.680 Å, b = 9.897 Å, c = 19.227 Å
K ×8 at 0.8864 0.6733 0.3738; neighbours 9 O at 2.77–3.25 Å
K ×8 at 0.3736 0.8180 0.3817; neighbours 9 O at 2.69–3.01 Å
H ×8 at 0.9090 0.1092 0.4998; neighbours 1 O at 1.00 Å
H ×8 at 0.2283 0.5728 0.2794; neighbours 1 O at 1.01 Å
Se ×8 at 0.7540 0.9241 0.4966; neighbours 4 O at 1.61–1.72 Å
Se ×8 at 0.4813 0.5154 0.2947; neighbours 4 O at 1.61–1.72 Å
O ×8 at 0.7948 0.0946 0.4985; neighbours 1 H at 1.00 Å, 1 Se at 1.72 Å, 2 K at 2.86–2.97 Å
O ×8 at 0.9168 0.8435 0.4908; neighbours 1 Se at 1.63 Å, 2 K at 2.82–2.95 Å
O ×8 at 0.6688 0.8955 0.5697; neighbours 1 Se at 1.61 Å, 3 K at 2.77–3.01 Å
O ×8 at 0.6489 0.9039 0.4284; neighbours 1 Se at 1.61 Å, 3 K at 2.69–3.25 Å
O ×8 at 0.5674 0.5017 0.2194; neighbours 1 Se at 1.63 Å, 2 K at 2.71–2.93 Å
O ×8 at 0.3298 0.6222 0.2764; neighbours 1 H at 1.01 Å, 1 Se at 1.72 Å, 2 K at 2.83–2.97 Å
O ×8 at 0.4132 0.3735 0.3219; neighbours 1 Se at 1.61 Å, 2 K at 2.80–2.82 Å
O ×8 at 0.5825 0.5994 0.3500; neighbours 1 Se at 1.61 Å, 2 K at 2.78–2.89 Å
Volume 103.2 Å³ per formula unit, formation energy -9.04 eV per formula unit

---

### Ba2Fe2O5
Space group P4/mmm (No. 123), 9 atoms in the conventional cell
Cell: a = 3.961 Å, c = 8.067 Å
Ba ×1 at 0.5000 0.5000 0.0000; neighbours 8 O at 2.71 Å
Ba ×1 at 0.5000 0.5000 0.5000; neighbours 12 O at 2.80–2.95 Å
Fe ×2 at 0.0000 0.0000 0.2670; neighbours 5 O at 1.88–2.00 Å
O ×1 at 0.0000 0.0000 0.5000; neighbours 2 Fe at 1.88 Å, 4 Ba at 2.80 Å
O ×4 at 0.0000 0.5000 0.2292; neighbours 2 Fe at 2.00 Å, 4 Ba at 2.71–2.95 Å
Volume 126.6 Å³ per formula unit, formation energy -21.13 eV per formula unit

---

### MnSO6
Space group P2_1/c (No. 14), 32 atoms in the conventional cell
Cell: a = 5.416 Å, b = 11.827 Å, c = 8.399 Å, β = 122.76 °
Mn ×4 at 0.6200 0.1667 0.1811; neighbours 4 O at 1.56–1.81 Å
S ×4 at 0.8642 0.3652 0.0933; neighbours 4 O at 1.41–1.56 Å
O ×4 at 0.7864 0.4802 0.0460; neighbours 1 S at 1.41 Å
O ×4 at 0.1336 0.3345 0.2613; neighbours 1 S at 1.42 Å
O ×4 at 0.3972 0.6926 0.9105; neighbours 1 S at 1.56 Å, 1 Mn at 1.81 Å
O ×4 at 0.1363 0.8023 0.5704; neighbours 1 S at 1.56 Å, 1 Mn at 1.80 Å
O ×4 at 0.3176 0.1300 0.1472; neighbours 1 Mn at 1.56 Å
O ×4 at 0.2360 0.9166 0.8906; neighbours 1 Mn at 1.57 Å
Volume 113.1 Å³ per formula unit, formation energy -9.19 eV per formula unit

---

### Hf5As3
Space group Pnma (No. 62), 64 atoms in the conventional cell
Cell: a = 27.277 Å, b = 3.613 Å, c = 12.265 Å
Hf ×4 at 0.2279 0.2500 0.8865; neighbours 5 As at 2.61–2.75 Å, 10 Hf at 3.00–3.75 Å
Hf ×4 at 0.3236 0.2500 0.5445; neighbours 4 As at 2.66–2.87 Å, 10 Hf at 3.00–3.61 Å
Hf ×4 at 0.1020 0.2500 0.9294; neighbours 5 As at 2.62–2.79 Å, 10 Hf at 3.06–3.62 Å
Hf ×4 at 0.1228 0.2500 0.2135; neighbours 5 As at 2.75–3.13 Å, 11 Hf at 3.02–3.79 Å
Hf ×4 at 0.1380 0.2500 0.6550; neighbours 5 As at 2.69–3.05 Å, 10 Hf at 3.13–3.75 Å
Hf ×4 at 0.2602 0.2500 0.1673; neighbours 5 As at 2.69–2.82 Å, 11 Hf at 3.26–3.79 Å
Hf ×4 at 0.3493 0.2500 0.9482; neighbours 5 As at 2.66–2.73 Å, 10 Hf at 3.13–3.62 Å
Hf ×4 at 0.4559 0.2500 0.8035; neighbours 4 As at 2.64–2.83 Å, 10 Hf at 3.02–3.61 Å
Hf ×4 at 0.4668 0.2500 0.0844; neighbours 5 As at 2.74–3.02 Å, 11 Hf at 3.10–3.83 Å
Hf ×4 at 0.4973 0.2500 0.3889; neighbours 5 As at 2.75–3.03 Å, 11 Hf at 3.23–3.83 Å
As ×4 at 0.0494 0.2500 0.7510; neighbours 7 Hf at 2.62–2.78 Å
____________

Then you would make your code way more readable, e.g:

-- as opposed to missionContents[1]
if missionName == missionContents.Name then

And you can rename missionContents to just mission to make it fit in your mind more as an object than strictly a data structure.

other side note

I think a better solution to this (and your last problem) would be including a Status field in each mission instead of putting them in a category, that way when you check for a mission, you know that it either exists or it doesn’t, and it can’t be found anywhere else.

It would be the equivalent of a structure like this:

local allMissions = {
    [name] = {
        Name = name,
        Status = "Inactive",
        Type = typ,
        Description = des,
        Reward = reward,
        Progress = prog,
        SomeOtherKey = arg[1],
    -- include all other missions here with this format
    -- (if you want)

What you ask for and what you show seem to be very different. I’ll assume you want what you ask for.
Also note that you have shown "Uncomplete Missions" and "UnComplete Missions"
Maybe you’re looking for something like this?:

-- Note capital C in "UnComplete Missions" -- Is this what you want?:
local UnCompleteMissions = _G.PlayerData[plr.UserId]["Inventory"]["UnComplete Missions"]
local missionName = getMissionName()  -- Assuming you have something similar
local incompleteMission = UnCompleteMissions[missionName]
if incompleteMission  then
    -- Do stuff w/ incompleteMission here